“Give love and you will see the fruits of the Holy Spirit sprout.” This paternal exhortation was addressed by His Eminence Archbishop Makarios of Australia to the deacon Panteleimon Toumbelekis, prior to his ordination to the Priesthood, which took place on Saturday, 6 May 2023, at the Holy Church of Saint Gerasimos, in Leichhardt, Sydney, where he will henceforth serve as Parish Priest.
The pious believers of the Parish, as well as the members of the Parish Council, lead by the President Mr. Ioannis Mitrothanasis, flooded the Holy Church and welcomed their Shepherd, His Eminence Archbishop Makarios, with joy and emotion, while they exclaimed with one voice “Axios / Worthy” for the new Priest of the local Church and Proistamenos of their Parish.
During his Eminence’s admonition address to the ordinand, Archbishop Makarios emphasised that Christ with his Resurrection offered man the possibility of restoration, pointing out that this restoration “is not transferred exclusively for the hereafter, for the End Times”, but “this change of the inner man, the ‘good alteration’, the beginning of our salvation is here in this present life and remains to be completed in the Kingdom of God”. He recalled, moreover, the example of the Apostle Paul, who, from a terrible persecutor of the Church, became the most ardent preacher of the Gospel, and pointed out that the only explanation for this fundamental conversion of his, is the theopic experience that the Apostle had, that is, his meeting with the Risen Christ on the road to Damascus.
Based on this, he invited the ordinand to walk, observing the proportions, to meet the Risen Lord: “This is the path for every Christian, according to his gifts and his inclinations. Your vocation is the path of the holy priesthood, which you must perceive as a path of meeting the Risen Lord, to which you must invite as many fellow travellers as you can. This is your ministry, through the priesthood to lead the faithful, whom the Church entrusts to you, to the meeting with the Risen Christ”.
(numbers from a calculation from elsewhere)
~~~
Crystal structures (computed, ±1.2 kcal/mol per atom)

### Mn9Ir2N9
Space group P2_1/c (No. 14), 80 atoms in the conventional cell
Cell: a = 6.459 Å, b = 7.813 Å, c = 17.420 Å, β = 103.41 °
Mn ×4 at 0.4912 0.8715 0.0585; neighbours 5 N at 1.96–2.12 Å, 1 Mn at 2.80 Å
Mn ×4 at 0.6098 0.1187 0.5643; neighbours 5 N at 1.96–2.75 Å, 3 Mn at 2.64–2.73 Å
Mn ×4 at 0.7318 0.8319 0.7219; neighbours 5 N at 1.93–2.72 Å, 2 Ir at 2.62–2.69 Å, 1 Mn at 2.71 Å
Mn ×4 at 0.8396 0.3376 0.7264; neighbours 4 N at 1.95–2.03 Å, 1 Ir at 2.61 Å, 3 Mn at 2.71–2.77 Å
Mn ×4 at 0.6876 0.4233 0.8877; neighbours 4 N at 1.98–2.04 Å, 3 Mn at 2.56–2.73 Å, 1 Ir at 2.61 Å
Mn ×4 at 0.8279 0.1210 0.8512; neighbours 4 N at 1.85–2.06 Å, 4 Mn at 2.52–2.77 Å, 2 Ir at 2.59–2.66 Å
Mn ×4 at 0.0199 0.1276 0.6319; neighbours 4 N at 1.91–2.05 Å, 5 Mn at 2.56–2.79 Å, 1 Ir at 2.71 Å
Mn ×4 at 0.3259 0.3240 0.6052; neighbours 4 N at 1.93–2.20 Å, 4 Mn at 2.63–2.80 Å, 1 Ir at 2.68 Å
Mn ×4 at 0.8906 0.4414 0.5599; neighbours 4 N at 1.90–2.04 Å, 2 Mn at 2.52–2.79 Å
Ir ×4 at 0.5295 0.1219 0.7227; neighbours 3 N at 1.96–2.05 Å, 6 Mn at 2.59–2.69 Å
Ir ×4 at 0.8706 0.8247 0.5663; neighbours 3 N at 1.98–2.18 Å, 2 Mn at 2.66–2.71 Å
N ×4 at 0.5919 0.3780 0.5654; neighbours 5 Mn at 2.02–2.10 Å
N ×4 at 0.5387 0.2090 0.8342; neighbours 4 Mn at 1.95–2.04 Å, 1 Ir at 2.05 Å
N ×4 at 0.8150 0.0228 0.9488; neighbours 5 Mn at 1.89–2.12 Å
N ×4 at 0.5313 0.8750 0.5484; neighbours 4 Mn at 1.96–2.03 Å, 1 Ir at 2.18 Å
N ×4 at 0.7741 0.1072 0.6744; neighbours 4 Mn at 1.91–2.34 Å, 1 Ir at 1.96 Å
N ×4 at 0.0723 0.3770 0.6672; neighbours 6 Mn at 2.03–2.20 Å
N ×4 at 0.0404 0.2479 0.8229; neighbours 3 Mn at 1.85–2.00 Å, 1 Ir at 1.98 Å
N ×4 at 0.1766 0.1230 0.5508; neighbours 4 Mn at 1.92–2.75 Å, 1 Ir at 2.03 Å
N ×4 at 0.2414 0.0180 0.7089; neighbours 4 Mn at 1.92–2.72 Å, 1 Ir at 1.99 Å
Volume 213.8 Å³ per formula unit, formation energy 14 kcal/mol

### Tm2NiAs2
Space group P6_3/mmc (No. 194), 10 atoms in the conventional cell
Cell: a = 4.053 Å, c = 13.787 Å
Tm ×4 at 0.3333 0.6667 0.8826; neighbours 6 As at 2.85–2.97 Å, 3 Ni at 2.97 Å, 10 Tm at 3.66–4.05 Å
Ni ×2 at 0.0000 0.0000 0.7500; neighbours 3 As at 2.34 Å, 6 Tm at 2.97 Å
As ×2 at 0.0000 0.0000 0.0000; neighbours 6 Tm at 2.85 Å
As ×2 at 0.3333 0.6667 0.2500; neighbours 3 Ni at 2.34 Å, 6 Tm at 2.97 Å
Volume 98.1 Å³ per formula unit, formation energy -160 kcal/mol
Same arrangement of atoms: Zr2NiAs2, Yb2NiAs2, Ho2NiAs2

### MnOs2Al
Space group Fm-3m (No. 225), 16 atoms in the conventional cell
Cell: a = 5.962 Å
Mn ×4 at 0.0000 0.0000 0.5000; neighbours 8 Os at 2.58 Å, 6 Al at 2.98 Å
Al ×4 at 0.0000 0.0000 0.0000; neighbours 8 Os at 2.58 Å, 6 Mn at 2.98 Å
Os ×8 at 0.2500 0.7500 0.2500; neighbours 4 Al at 2.58 Å, 4 Mn at 2.58 Å, 6 Os at 2.98 Å
Volume 53.0 Å³ per formula unit, formation energy -20 kcal/mol
Same arrangement of atoms: HfMnRh2, NaAuCd2, Pd2CuGa, YbPd2Sb

### ZnLaFeTiO6
Space group Pc (No. 7), 20 atoms in the conventional cell
Cell: a = 5.337 Å, b = 5.651 Å, c = 9.286 Å, β = 124.90 °
La ×2 at 0.2345 0.3018 0.2502; neighbours 12 O at 2.38–3.39 Å
Ti ×2 at 0.4917 0.7816 0.4976; neighbours 6 O at 1.81–2.24 Å
Zn ×2 at 0.7331 0.6548 0.2508; neighbours 4 O at 1.97–2.24 Å
Fe ×2 at 0.9951 0.7698 0.0052; neighbours 6 O at 1.92–2.23 Å
O ×2 at 0.3739 0.2748 0.7524; neighbours 1 Zn at 1.97 Å, 1 Ti at 2.01 Å, 1 Fe at 2.03 Å, 2 La at 2.50–3.34 Å
O ×2 at 0.1535 0.4407 0.9486; neighbours 1 Zn at 2.00 Å, 1 Ti at 2.03 Å, 1 Fe at 2.23 Å, 2 La at 2.57–2.69 Å
~~~
The Archbishop did not fail to warn the ordinand that his path to the joy and the light of the Resurrection will always pass through the anguish of the Cross, while he advised him to walk to his spiritual Damascus with the light of the Resurrection always before his eyes, which will lead him to the truth, as well as to keep the gift of priesthood that the Church gives him, with stability and trust in the Lord, with a brave attitude and unshakable faith.
Finally, he acknowledged that “your progress to date fills us with hope and optimism that our expectations will not be disproven”, while he urged Fr Panteleimon to give himself to the service of the blessed parish of Saint Gerasimos, unsparingly devoting his time to the people in need, as well as to the Divine Liturgies. First, the ordained deacon came with reverence and filial emotion before his Shepherd, declaring his readiness to trust his life and place it in God’s hands, as well as to assume the heavy responsibility assigned to him by his Archbishop. Addressing His Eminence Archbishop Makarios of Australia, the deacon thanked him for the paternal love and affection with which he has surrounded everyone since his arrival in Australia.
“You have shown us that first of all you love Christ and His Church,” he noted and added: “Your great desire and devotion is for us all to be united and to love one another.” “This love, this paternal care, which you have shown us”, he continued, “from today that I assume responsibility in this blessed parish of Saint Gerasimos, I will try with all my being to transmit it to all the faithful”.
Then, turning to the crowded congregation, he assured that “from today I will be here near you to serve, to minister, to sacrifice my life for each and every one of you. I will watch over and care for all who pass through the doors of the Church. The doors of the church will be open to all who have any need, the sick, the broken-hearted, the weak, the bereaved. I’ll be there when you’re happy and when you’re sad.”
After the service of the ordination and the Dismissal of the Divine Liturgy, there followed an official meal in honour of the Archbishop, which was offered by Father Panteleimon and the Parish of Saint Gerasimos.